
Friday 22 June 2012

A what-I-missed-while-on-holiday roundup

Ten days without mobile phone reception or internet on honeymoon the West Highlands...  My intention was to not even think about mental capacity whilst I was away, but unfortunately the novel I took with me had a subplot of unlawful deprivation of liberty in a nursing home and several interesting 'right to die' cases popped up in the news which I pondered whilst puffing up Munros. They concern, of course, the cases of Tony Nicklinson, and the recent Court of Protection case concerning the forced feeding of 'E', a young woman with anorexia nervosa, and I wrote about them here. This post, however, is a bit of a round-up of things I found in my inbox on my return.

Open Justice

In case you missed it, there's been a buzz about open justice this week, with Adam Wagner at the UK Human Rights Blog writing a great post on how the 'democratic deficit' in our courts isn't related to 'unelected judges' but about access to information.  Adam argues:
...judges tend to come from the Bar. They are used to being a hired brain, squirreling away at clever written advice in the secluded surrounds of the Temple. That culture means that the courts resemble private members clubs rather than public fora where important decisions of social policy are being made every day.
This is no longer good enough. Judges and the Government fail to understand that in the internet age, open justice does not just mean opening the door to the courts. It means a completely new understanding of the old adage “Not only must Justice be done; it must also be seen to be done“.
I agree! With rather good timing, the Centre for Law, Justice and Journalism at City University published their working papers from Justice Wide Open, an event earlier this year bringing together lawyers, judges, journalists and researchers to debate open justice in a digital age.  Judith Townend, who organised the event, writes a summary of the topics covered on the Inforrm blog.  There are papers by Geoffrey Robertson QC,the Master of the Rolls Lord Neuberger, Dr David Goldberg, Hugh Tomlinson QC, Emily Allbon, Nick Holmes, David Banisar, Heather Brooke, Mike Dodd, Adam Wagner, William Perrin, Professor Ian Cram, Dr Lawrence McNamara and yours truly.

Reports and resources

Various interesting reports, resources and articles found their way into my inbox whilst I was away, which might be of interest to others.
  • The European Union Agency for Fundamental Rights (FRA) has produced two interesting reports lately.  One relates to involuntary detention in EU member states, and makes frequent reference to the possible impact of the Convention on the Rights of Persons with Disabilities on detention under EU and Council of Europe law.  Glancing over it briefly, I'm not sure it goes as far as some CRPD advocates might hope, but certainly it makes interesting reading and offers some comparisons between frameworks for involuntary placement in different EU states. The other report relates to the right to independent living for disabled people in the EU. The headline of these reports is 'Despite legislation, disability rights not realised in practice'. (H/T to @neilmcrowther for those reports, who contributed to the latter).
  • The Mental Health Alliance have published a report reviewing the implementation of the Mental Health Act 2007.  The report highlights several problems with the implementation of both the MHA and the deprivation of liberty safeguards, and is well worth a read.
  • The Journal of Policy and Practice in Intellectual Disabilities has published a paper by Romijn and Frederiks comparing the regulation of restraint in various different jurisdictions.  It was prompted by the case of Brandon, which readers may remember was a young autistic teenager who was 'tethered' to a wall by an order of a judge in the Netherlands.  The paper is interesting, although in my view doesn't quite distinguish carefully enough between law and guidance (at least in relation to the UK), and a few important areas of law are not discussed, but still interesting reading.  (And paywalled reading, sorry about that...)
  • And there are some interesting free webinars from Browne Jacobson legal training on DoLS and health and social care, available here, they are well worth watching.  Particularly if, as has recently been reported, training on the deprivation of liberty safeguards is becoming 'unaffordable'...  It is interesting to ponder how 'affordable' DoLS training might become if the chances of litigation for unlawful detention were higher.  But unfortunately the chances of litigation are themselves contingent upon good training and good practice to support use of the safeguards and appeals mechanism, so unhappily there is no obvious source of pressure to remedy this situation.  But I digress -watch the webinars!
'Maximum Expenditure Policy' - Yours thoughts?

Worcestershire County Council are consulting on a very concerning policy for capping maximum expenditure for adult social care at the rate of care home costs. In effect, unless other means of support can be found, where the costs of care in a person's own home cannot be met for less than the value of care in a residential home, then a person will either have to move into a care home (by consent or coercion, one presumes) or live with unmet care needs. My instinct is that if they get this through, then other local authorities may follow and we should be extremely concerned about what this will mean for rights to independent living, to family life and to the likelihood of using detention frameworks to coercive people into cheaper care home accommodation against their wishes. (not to mention fettering, etc etc). I can think of several local authorities who have (at least in the past, when I worked with them) operated informal policies of this nature - "oh no, if she needs more than 4 homecare visits a day it's off to a care home...." However, it's quite bold to see a council seeking to make it an explicit policy, and if offers an opportunity to explain how restricting community care expenditure in such a way can have such significant repercussions on the rights of older and disabled people and their families.

My gut instinct is the only people this policy will be financially advantageous to are the community care lawyers of Worcestershire; I can't imagine how a rash of DoLS appeals as people are coerced into care homes, or judicial reviews relying on Article 8, will help Worcestershire County Council's finances. I am working with the Spartacus Campaign to produce a response to this consultation, and we would be very interested to hear your views and any help campaigning against this policy that you can offer.


  1. I have worked in 3 local authorities in the last few years and all operate the policy that if home care costs are more than residential care costs then they will not pay above the residential care level of fees. The local authority solicitor advised me that I could not challenge this. I would be interested to know if I could.

  2. I hate to be pessimistic, but in light of the McDonald case, I fear that it will be pretty much impossible to win a challenge to this sort of policy, on substantive grounds....


Which lines further down have "isolated" in them? List them unchanged.

# Calculated geometry (isolated molecules, Å, at the energy minimum)

## CS(=O)(=O)[C@@H]1CCC[C@@H](O)N1, C6H13NO3S

Rotational constants (GHz): 1.829, 0.664, 0.595

24
CS(=O)(=O)[C@@H]1CCC[C@@H](O)N1 C6H13NO3S
N 0.968 -0.060 -0.564
S 0.056 2.307 0.110
O -1.194 2.984 0.300
C -1.148 -0.122 0.660
C -0.299 0.619 -0.359
H 1.715 1.507 1.569
H -1.945 -1.559 -0.733
H 1.822 -1.832 -1.143
H 0.181 1.879 2.430
C 0.882 2.197 1.666
H -2.095 0.399 0.789
H 0.550 -2.309 0.861
H -0.146 -3.229 -0.476
H 1.237 3.204 1.871
H 1.547 0.488 -1.189
H -0.874 0.762 -1.284
C -0.011 -2.228 -0.071
H 0.691 -1.079 -2.973
O 1.005 2.801 -0.851
H -1.918 -2.117 0.934
C 0.816 -1.417 -1.049
O 0.145 -1.501 -2.305
H -0.627 -0.135 1.620
C -1.357 -1.558 0.186

## CS(=O)(=O)[C@@H]1CCC[C@H](O)N1, C6H13NO3S

Rotational constants (GHz): 1.612, 0.861, 0.740

24
CS(=O)(=O)[C@@H]1CCC[C@H](O)N1 C6H13NO3S
C -1.395 1.752 0.239
H -1.727 2.332 1.099
N -1.112 -0.522 -0.552
C 0.549 1.149 -1.224
H 0.103 -2.607 1.073
H 1.811 -3.121 0.998
H -0.237 0.016 1.873
C 0.068 2.037 -0.079
O 2.744 -1.101 -0.695
H -1.365 -1.494 -0.459
H -2.713 0.090 0.556
C 0.993 -2.656 0.452
H 0.409 -0.894 -1.900
H -2.015 2.029 -0.616
C 0.241 -0.327 -0.982
H 0.817 -3.188 -0.480
H 0.186 3.082 -0.364
H 0.688 1.877 0.802
S 1.550 -1.015 0.098
H 0.027 1.424 -2.142
H 1.617 1.272 -1.403
O 1.597 -0.302 1.353
C -1.642 0.279 0.535
O -1.194 -0.113 1.819

# Calculated geometry (isolated molecules, Å, at the energy minimum)